Time: A Marker for Change Part 2
+++
Relaxed crystal structures (computed, ±1.2 kcal/mol per atom)

### PmBi3
Space group I4/mmm (No. 139), 8 atoms in the conventional cell
Cell: a = 4.615 Å, c = 11.014 Å
Pm ×2 at 0.0000 0.0000 0.0000; neighbours 12 Bi at 3.26–3.59 Å, 4 Pm at 4.61 Å
Bi ×4 at 0.0000 0.5000 0.2500; neighbours 8 Bi at 3.26–3.59 Å, 4 Pm at 3.59 Å
Bi ×2 at 0.0000 0.0000 0.5000; neighbours 4 Pm at 3.26 Å, 8 Bi at 3.59 Å
Volume 117.3 Å³ per formula unit, formation energy -52 kcal/mol
Same arrangement of atoms: PuBi3, ZrIn3

### Mg5Y5Fe4Al12Si6
Space group P4/mmm (No. 123), 32 atoms in the conventional cell
Cell: a = 11.851 Å, c = 3.975 Å
Y ×4 at 0.7528 0.0000 0.0000; neighbours 8 Al at 2.97–2.99 Å, 1 Si at 3.00 Å, 4 Mg at 3.54–3.58 Å, 2 Fe at 3.78 Å, 4 Y at 3.98–4.14 Å
Y ×1 at 0.5000 0.5000 0.0000; neighbours 8 Si at 3.00 Å, 4 Mg at 3.38 Å, 4 Fe at 3.62 Å, 2 Y at 3.98 Å
Mg ×4 at 0.7019 0.7019 0.0000; neighbours 2 Fe at 2.69 Å, 6 Al at 2.94–3.03 Å, 4 Si at 3.11 Å, 3 Y at 3.38–3.58 Å
Mg ×1 at 0.0000 0.0000 0.5000; neighbours 4 Al at 2.82 Å, 8 Y at 3.54 Å
Al ×8 at 0.6135 0.8730 0.5000; neighbours 2 Fe at 2.53 Å, 3 Si at 2.56–2.83 Å, 3 Al at 2.63–3.01 Å, 2 Y at 2.99 Å, 2 Mg at 3.03 Å
Al ×4 at 0.8315 0.8315 0.5000; neighbours 2 Al at 2.63 Å, 3 Mg at 2.82–2.94 Å, 4 Y at 2.97 Å
Fe ×4 at 0.8053 0.5000 0.0000; neighbours 3 Si at 2.31–2.42 Å, 4 Al at 2.53 Å, 2 Mg at 2.69 Å, 3 Y at 3.62–3.78 Å
Si ×4 at 0.6892 0.5000 0.5000; neighbours 2 Fe at 2.42 Å, 2 Al at 2.56 Å, 2 Y at 3.00 Å, 4 Mg at 3.11 Å
Si ×2 at 0.5000 0.0000 0.0000; neighbours 2 Fe at 2.31 Å, 8 Al at 2.83 Å, 2 Y at 3.00 Å
Volume 558.3 Å³ per formula unit, formation energy -271 kcal/mol
Same arrangement of atoms: Mg5Dy5Fe4Al12Si6

### RbCuGd2Se4
Space group Cmcm (No. 63), 32 atoms in the conventional cell
Cell: a = 4.133 Å, b = 14.176 Å, c = 14.347 Å
Rb ×4 at 0.5000 0.1104 0.7500; neighbours 8 Se at 3.28–3.91 Å
Gd ×8 at 0.0000 0.1340 0.0629; neighbours 6 Se at 2.84–2.95 Å
Cu ×4 at 0.0000 0.3377 0.7500; neighbours 4 Se at 2.45 Å
Se ×4 at 0.0000 0.0693 0.2500; neighbours 2 Cu at 2.45 Å, 2 Gd at 2.84 Å, 2 Rb at 3.28 Å
Se ×8 at 0.5000 0.2636 0.1107; neighbours 1 Cu at 2.46 Å, 3 Gd at 2.85–2.88 Å, 2 Rb at 3.38 Å
Se ×4 at 0.0000 0.5000 0.0000; neighbours 4 Gd at 2.95 Å, 2 Rb at 3.91 Å
Volume 210.2 Å³ per formula unit, formation energy -323 kcal/mol

### Sr2InF7
Space group P2_1/c (No. 14), 40 atoms in the conventional cell
Cell: a = 5.432 Å, b = 12.208 Å, c = 8.245 Å, β = 90.61 °
Sr ×4 at 0.2641 0.2788 0.5544; neighbours 10 F at 2.44–3.18 Å
Sr ×4 at 0.7361 0.0622 0.3245; neighbours 10 F at 2.44–3.22 Å
In ×4 at 0.7796 0.3748 0.2874; neighbours 7 F at 2.08–2.17 Å
F ×4 at 0.2928 0.8589 0.9658; neighbours 1 In at 2.09 Å, 3 Sr at 2.58–3.18 Å
F ×4 at 0.8692 0.5731 0.6258; neighbours 1 In at 2.13 Å, 2 Sr at 2.44 Å
F ×4 at 0.9939 0.2291 0.2978; neighbours 1 In at 2.13 Å, 3 Sr at 2.48–2.63 Å
F ×4 at 0.9933 0.3957 0.0748; neighbours 1 In at 2.13 Å, 3 Sr at 2.53–2.64 Å
F ×4 at 0.5131 0.2451 0.3065; neighbours 1 In at 2.15 Å, 3 Sr at 2.48–2.54 Å
F ×4 at 0.5143 0.3956 0.0903; neighbours 1 In at 2.17 Å, 3 Sr at 2.54–2.56 Å
F ×4 at 0.3001 0.0414 0.2117; neighbours 1 In at 2.08 Å, 3 Sr at 2.55–3.22 Å
Volume 136.7 Å³ per formula unit, formation energy -850 kcal/mol

### Sr4Nb3PO14
Space group P1 (No. 1), 22 atoms in the conventional cell
Cell: a = 4.022 Å, b = 5.625 Å, c = 13.106 Å, α = 86.22 °, β = 81.36 °, γ = 89.86 °
Sr ×1 at 0.2984 0.0749 0.4095; neighbours 8 O at 2.47–3.37 Å
+++
Back to the piece.
OK… I was not dodging the first part of the last question (even though it may resonate with my life and I would probably feel better dodging it). “My child always did well in elementary school… but since about 5th or 6th grade, his performance has really deteriorated… he is disorganized, does everything at the last minute, makes repeated careless mistakes. I’ve been told that a lot of kids have difficulties at that age due to the transition into middle school along with the hormones kicking in. Is this just a maturity thing? Will it just get better with time?”
The first part… “is this just a maturity thing?”. The answer is most likely “yes”, “no” or “yes and no” (which philosophically-speaking should cover all states of the universe). Helpful? Let me expand. The collection of “coaching” functions including organization, planning, utilization of feedback to adapt responses (along with assumption of an “observer role” to perceive the world through the eyes of others, internalization of social rules and inhibition of lower level emotions), has been related to the frontal lobe. Studies indicate that this frontal lobe or “social” part of each of us shows a trend for progressive development or maturation throughout childhood. Existing social institutions (ala Erik Erikson) have evolved to mirror this maturation process. During the first few years of life, the frontal lobes play a very limited role…ergo the egocentric (“terrible”) under-socialized two year-old tramples social rules in service of self. At about age 3-4, children complete toilet training. Completion of toilet training reflects initiation of frontal lobe processing (and inhibition of lower level behaviors). At about 5-6 years of age, children start kindergarten. Initiation of formal schooling parallels a phase of rapid growth or maturation of the frontal lobes. At about age 12 years, children begin to change classes in school and manage social interactions independently. This time frame corresponds to a phase when the frontal lobe development has progressed beyond 50% development. This frontal lobe development also corresponds with reduced parental input (as the “external hard drive frontal lobes”). At about age 16 years, we (and other drivers) hope that the frontal lobe development has developed to at least about 85% to sustain executive driving skills and by age 21 years of age, frontal lobe processing should approximate the adult level or about 100%.
Children at age 12-13 years show very dramatic differences in rate of growth secondary to hormonally-drive growth spurts. As a result, children in this age range often show dramatic variations in the extent to which the frontal lobes are maturing. Children who are later maturing (with respect to the frontal lobes) often present with features of disorganization (ie., desk, backpack, outlines for writing, study notes, etc.), poor planning (ie., spur of the moment), failure to use feedback to adapt (ie., repeatedly make same mistakes), poor observer functions (ie., difficulties understanding how others may see the world, difficulties with peers, etc.) and limited control of basic emotions with resulting dramatic mood swings, irritability, acting out and rule violations. While “maturity” or growth results in changes, it is the quality of the environment (ie., parenting) that channels the growth into effective processing. Therefore, while maturity may result in positive changes, the positive changes are not a given unless the parents are able to establish and develop a good “frontal” lobe environment that includes: (a) high levels of organization (ie., desk, backpack, room, etc.), (b) high levels of planning (ie., schedule, daily planner, daily study times, etc.) and (c) consistent and predictable feedback (ie., require child to correct tests, study after tests to learn areas of weakness, well-defined rules and consequences, consistent and predictable consequences, etc.). Stability during this stage of instability is critical to positive growth.